**Data**
'''
Geometry, computed (isolated molecules, Å, at the energy minimum):

24
C10H12O2
C -2.8597 2.0453 3.1429
H -4.1892 2.5520 1.5095
C -0.5533 0.5324 -0.3031
C -2.4845 1.6101 0.7126
C 3.2411 -3.0347 -3.0054
C 2.6307 -2.6133 -1.8994
H 1.2035 -0.2395 0.7010
H 3.4228 -0.6449 -1.9786
H 0.9072 -0.4094 -2.3401
C -3.2356 2.0935 1.7229
C -1.1954 0.9686 0.8013
C 2.7183 -1.2121 -1.3656
H -3.5101 2.5353 4.8202
H 3.1382 -4.0528 -3.3514
H -0.7510 0.8447 1.7782
O -3.8255 2.6016 3.9106
H 3.8637 -2.3698 -3.5899
H 3.1062 -1.2260 -0.3449
H 2.0082 -3.3003 -1.3367
H -2.8908 1.7115 -0.2883
H -1.0168 0.6661 -1.2762
O -1.8500 1.5885 3.6240
C 1.3813 -0.5363 -1.3714
C 0.7407 -0.1105 -0.2721

Structure: C=CC/C=C/C=C/C=C\C(=O)O

24
C10H12O2
C -1.4441 -0.1188 1.0934
H 2.2878 -1.5123 0.6248
C -0.1861 -0.5976 0.9534
H 2.9707 0.9632 -1.0829
C -1.9238 1.0853 0.4545
H 0.0602 -1.5135 1.4790
C 2.1050 -0.5828 0.0939
O -5.3529 1.8671 1.2646
H 4.6134 -0.5846 -2.3216
H -2.1428 -0.6557 1.7157
H -3.3829 2.5377 0.0260
C -4.2540 1.0841 1.3720
H -1.2290 1.6149 -0.1850
H 2.1457 -2.3251 -1.8138
C -3.1531 1.6295 0.5629
C 0.8896 -0.0205 0.1736
H 0.7120 0.9019 -0.3666
H -6.0272 1.4517 1.8159
C 3.2425 -0.0214 -0.6933
O -4.2470 0.0887 2.0557
H 3.4561 -2.5563 -3.0956
C 3.6976 -0.8949 -1.8312
C 3.0663 -1.9837 -2.2669
H 4.0960 0.1431 -0.0283

Structure: C=CC/C=C/C=C\C=C/C(=O)O

27
C11H14O2
H 3.1589 -1.0576 0.6616
H 4.9825 -4.3122 -1.6220
H -1.1117 1.2224 1.9306
C 0.5322 -0.3178 0.4471
C -3.7942 3.6386 -0.1971
H 6.4025 -3.3497 -1.1241
C -0.7658 -0.0438 0.2045
C 1.3288 -1.1558 -0.4139
O 2.9109 -2.8213 -2.1249
C -1.5838 0.7965 1.0506
H -1.2371 -0.4714 -0.6748
H -3.1958 2.2079 2.5655
H -4.9931 3.7346 1.5079
H -3.0270 3.1228 -0.7583
C -2.8730 1.0670 0.7993
H -4.1932 4.5493 -0.6188
C -4.2291 3.1797 0.9751
C 5.4168 -3.3170 -1.5734
C 2.6223 -1.4430 -0.1943
H 5.4640 -2.9021 -2.5769
H 0.8567 -1.5798 -1.2935
O 4.6341 -2.4752 -0.7225
C -3.7370 1.9313 1.6569
C 3.3603 -2.3110 -1.1267
H -3.3324 0.6451 -0.0896
H -4.6081 1.3576 1.9878
H 1.0114 0.1049 1.3239

Structure: C=CC/C=C/C=C/C=C/C(=O)OC

27
C11H14O2
H -1.6821 0.2192 -2.9489
C -0.3195 1.1809 -0.9306
O 1.3311 -3.1076 1.6419
H 0.6681 -0.9182 0.5853
H 1.6779 -4.5668 3.7592
H -1.3481 1.6298 -3.9524
H -3.2812 2.8358 -4.6998
H -3.7416 1.3996 -2.0333
H 1.6144 1.7585 1.8695
H -4.8400 2.7776 -3.7086
H -0.9054 2.9814 -1.8298
H 0.4548 2.8830 0.1358
H 3.2747 -4.3036 4.5155
C 1.8709 -2.3352 2.3977
C 1.8395 -0.8663 2.2962
C -0.9500 1.8971 -1.8738
H -0.3733 0.0994 -0.9744
H 2.3688 -0.3004 3.0501
C 0.4318 1.7993 0.1420
H 3.1376 -4.6029 2.7598
C -1.7558 1.3079 -2.9912
C -3.1953 1.7297 -2.9101
C -3.8053 2.4878 -3.8191
O 2.5933 -2.7277 3.4631
C 2.6716 -4.1462 3.6289
C 1.1694 -0.2724 1.2952
C 1.0937 1.1602 1.1318

Structure: C=CC/C=C/C=C\C=C\C(=O)OC
'''

**Task**
One line further up contains "5.4168 -3.3170". Quote it in full.

**Answer**
C 5.4168 -3.3170 -1.5734

Rental income for 2004 amounted to SEK 1,856 million (1,758 million), net income after tax for the year amounted to SEK 586 million (526 million) equivalent to SEK 14.29 (12.83) per share, income from property management per share improved by 12% to SEK 609 million (545 million) equivalent to SEK 14.85 (13.29) per share, the Board proposes an increased dividend of SEK 9.50 (8.50) per share.
Net income from property management during the year, i.e. net income excluding capital gains from property sales, write downs and tax, amounted to SEK 609 million (545 million), equivalent to SEK 14.85 (13.29) per share. The improvement of 12% has been achieved mainly through lower interest rate levels. Cash flow from property management totalled SEK 745 million (672 million), equivalent to SEK 18.17 (16.39) per share - an improvement of 11% compared with previous year.
During 2004, 28 (24) properties were sold for a total of SEK 494 million (397 million), with a capital gain of SEK 190 million (180 million). Castellum´s net income after tax for the year was SEK 586 million (526 million), equivalent to SEK 14.29 (12.83) per share.
Acquisitions and investments during 2004 amounted to SEK 1,268 million compared with SEK 1,108 million during 2003.
The property valuation at the year-end indicates an increase in Castellum´s portfolio of approx. 3%. Net asset value before tax may be calculated to SEK 10,085 million, equivalent to SEK 246 per share, while the net asset value after a 28% tax deduction may be calculated to SEK 8,317 million, equivalent to SEK 203 per share.
'I´m very pleased with the net income for the year 2004 and that all our overall objectives were achieved' comments Castellum´s CEO, Lars-Erik Jansson. 'I estimate that the demand for premises in our submarkets has reached the bottom. Rental levels have been relatively stable, yet there is a continued high pace of change in the business environment, resulting in terminations which implied a negative net leasing for the year', adds Lars-Erik Jansson
At Thursday´s meeting, the Board of Directors decided to propose to the Annual General Meeting a dividend of SEK 9.50 per share and Wednesday, March 30, 2005 as record day for dividend. The Board also decided to propose that the AGM would re-authorize the Board to decide on purchase and transfer of own shares.
The Board of Castellum AB has decided that the current incentive program for the management and other senior executives shall be extended on essentially unchanged conditions. The program, which includes nine people in all lasts for three years and consists of one part based on the development of the share price as well as one part based on the earnings trend of the company. Any bonus payable will be paid out as salary and at least half of the net pay shall be used for purchase of Castellum shares.
Source: Castellum